Today was Eanna's last day of her summer classes, and I feel a bit sad because I know Eanna has been enjoying her classes and always looks forward to going to school. I also got used to this routine of staying in her school for a couple of hours.
Anyway, their class prepared simple food that the kids themselves made (with the assistance of teachers of course!).
The kids also served these meals to their parents!
There was a scheduled parent-teacher chat too, and so we just had our lunch in a nearby restaurant, a quaint little place called Cookbook. After lunch, we walked back to the school.
Here's what we have talked about:
- Eanna is very intelligent and very independent.
- She is into a lot of things and are very focused when doing the activities: art, story-time, blocks, ABC's, etc.
- She is very friendly towards her classmates and calls them by their names. Even occasionally shares and gives toys to them.
- Very attentive and always the first to participate in their daily activities.
- Eanna however is very territorial when it comes to the stuff she plays with. Sometimes she grabs things she considers as hers, and when kids don't budge, resort to pushing.
One shocker though was an incident that happened earlier during the day. While at play in the ropes climbing area, a baby was positioned where she was staying. Eanna immediately reacted negatively and started pushing and kicking the baby and screaming. Then when she was being taken, she just held very tightly on to the ropes and screaming and crying.
Her teachers were also shocked because they said it was so out of character. Eanna usually plays along with the kids and when asked to return to the room she does so with no effort at all.
I was too shocked myself to react, upon hearing this and while on my way back to her room to console her, I was wondering what happened. Eanna adores babies and handles them with care. She kisses them and touches them. She is very generous and shares her toys to babies. She greets and says hello and is very warm to any baby, whether she knows them or not (i.e. at the mall).
I immediately felt bad because of course, I blame myself yet again for this very unpleasant scene. I must have done something wrong that triggered her bad temper, or that I have set a bad example. I don't know. I always blame myself for the "bad behavior" of my child.
But anyway, the teachers assured me that maybe the little one really did have a bad day because it was really a first for them to see her like that. She has always been sweet and friendly, save for some pushing and grabbing, which I think is a bit normal to kids her age, a stage where they become territorial with their things. I do hope that this is really an exemption and that this will not happen again. Maybe it's because she is not fully well that's why she's cranky, not to mention the fact that earlier she was "forced" to take a bath and got her teeth brushed. Sigh.
Pasted in at this point: simulation data
____________
Polymorphs of Na3Hg2 (calculated, machine-learned potential, ±0.8 kcal/mol)

a) P4_2/mnm, 133.6 Å³ per formula unit, energy above the lowest 6.1 kcal/mol; a = 8.711 Å, c = 7.043 Å
   Na (0.140, 0.140, 0.000): 6 Hg at 3.14–3.18 Å, 5 Na at 3.36–3.57 Å
   Na (0.312, 0.688, 0.000): 6 Hg at 3.06–3.16 Å, 4 Na at 3.17–3.57 Å
   Na (0.000, 0.500, 0.000): 6 Na at 3.17–3.52 Å, 4 Hg at 3.71 Å
   Hg (0.630, 0.630, 0.794): 2 Hg at 2.90–3.20 Å, 8 Na at 3.06–3.71 Å
b) P4_2/mnm, 134.6 Å³ per formula unit, energy above the lowest 0.0 kcal/mol; a = 8.363 Å, c = 7.697 Å
   Na (0.500, 0.000, 0.250): 4 Hg at 3.33 Å, 10 Na at 3.56–3.85 Å
   Na (0.641, 0.641, 0.000): 6 Hg at 3.13–3.26 Å, 9 Na at 3.34–3.93 Å
   Na (0.793, 0.207, 0.000): 6 Hg at 3.10–3.22 Å, 8 Na at 3.56–3.93 Å
   Hg (0.874, 0.874, 0.191): 2 Hg at 2.94–2.97 Å, 8 Na at 3.10–3.33 Å

Polymorphs of Na3Hg (±7 meV/atom)

1) Fm-3m, 109.3 Å³ per formula unit, relative energy 6 meV/atom
   Na: 8 Na at 3.29 Å
   Na: 10 Na at 3.29–3.79 Å, 4 Hg at 3.29 Å
   Hg: 8 Na at 3.29 Å
2) I4/mmm, 110.2 Å³ per formula unit, relative energy 7 meV/atom
   Na: 4 Hg at 3.34 Å, 8 Na at 3.34–3.51 Å
   Na: 8 Na at 3.34 Å, 4 Hg at 3.51 Å
   Hg: 12 Na at 3.34–3.51 Å
3) P6_3/mmc, 111.7 Å³ per formula unit, relative energy 0 meV/atom
   Na: 8 Na at 3.27–3.62 Å, 4 Hg at 3.31–3.44 Å
   Hg: 12 Na at 3.31–3.44 Å
____________
Overall though, the teachers are really impressed with Eanna and I promise that I will do my best to nurture this appetite to learn and be creative.